October 4, 2020
How effective is your business development process?
Yes, you have excellent people. But, are they really delivering the results that you expect? Perhaps you need to turbocharge your BD processes - and guarantee their success. How effective is your BD function? Find out more here.

<<<
Numbers of Cl neighbours of Cs, 558 sites with Cl alone (computed)

| neighbours | share |
| --- | --- |
| 12 | 66% |
| 8 | 8% |
| 10 | 7% |
| 6 | 6% |
| 9 | 6% |
| 11 | 5% |
| other | 1% |

* * *

Numbers of I neighbours of Cs, 274 sites with I alone

{"neighbours": "12", "share": "61%"}
{"neighbours": "9", "share": "12%"}
{"neighbours": "8", "share": "11%"}
{"neighbours": "6", "share": "7%"}
{"neighbours": "11", "share": "4%"}
{"neighbours": "10", "share": "3%"}
{"neighbours": "other", "share": "3%"}
>>>

Aidan Montague MIEAust

NEW BOOK - Coming Soon - How to Grow Your Sales exponentially in a Post-2020 World
Are you struggling with long sales cycles and slow sales? This is a particular problem for those businesses that deliver complex products and services - consulting engineers, mining, oil and gas consultants, technology startups in the B2B space and other sophisticated products.
In this short, practical book (due for Amazon release in September 2020) you will find some proven strategies to solve the immediate problems that your clients are facing - and cut sales cycles by 50% or more.
In the meantime, I recommend you get a head start by downloading the FREE Special Report below. I introduce many of these practical insights in this preliminary report - Special Report - TECH RESET

-- numbers from a calculation --
Crystal structures (calculated, machine-learned potential, ±0.03 eV per atom)

### Ba3SrCu6Nd2O14
Space group Pmm2 (No. 25), 26 atoms in the conventional cell
Cell: a = 3.841 Å, b = 3.855 Å, c = 23.232 Å
Ba ×1; neighbours 10 O at 2.74–2.96 Å
Ba ×1; neighbours 10 O at 2.73–2.98 Å
Ba ×1; neighbours 10 O at 2.73–2.97 Å
Sr ×1; neighbours 10 O at 2.73–2.86 Å
Nd ×1; neighbours 8 O at 2.42–2.45 Å
Nd ×1; neighbours 8 O at 2.42–2.46 Å
Cu ×1; neighbours 5 O at 1.94–2.25 Å
Cu ×1; neighbours 5 O at 1.94–2.25 Å
Cu ×1; neighbours 5 O at 1.94–2.25 Å
Cu ×1; neighbours 5 O at 1.93–2.11 Å
Cu ×1; neighbours 4 O at 1.85–1.92 Å
Cu ×1; neighbours 4 O at 1.83–1.93 Å
O ×1; neighbours 2 Cu at 1.94 Å, 2 Nd at 2.45 Å, 2 Ba at 2.94 Å
O ×1; neighbours 2 Cu at 1.94 Å, 2 Nd at 2.42 Å, 2 Ba at 2.98 Å
O ×1; neighbours 2 Cu at 1.95 Å, 2 Nd at 2.42 Å, 2 Ba at 2.96 Å
O ×1; neighbours 2 Cu at 1.94 Å, 2 Nd at 2.44 Å, 2 Ba at 2.94 Å
O ×1; neighbours 2 Cu at 1.94 Å, 2 Nd at 2.42 Å, 2 Ba at 2.97 Å
O ×1; neighbours 2 Cu at 1.93 Å, 2 Nd at 2.46 Å, 2 Sr at 2.84 Å
O ×1; neighbours 2 Cu at 1.94 Å, 2 Nd at 2.44 Å, 2 Ba at 2.94 Å
O ×1; neighbours 2 Cu at 1.94 Å, 2 Nd at 2.43 Å, 2 Sr at 2.86 Å
O ×1; neighbours 2 Cu at 1.84–2.25 Å, 4 Ba at 2.74 Å
O ×1; neighbours 2 Cu at 1.85–2.25 Å, 4 Ba at 2.73 Å
O ×1; neighbours 2 Cu at 1.85–2.25 Å, 4 Ba at 2.73 Å
O ×1; neighbours 2 Cu at 1.83–2.11 Å, 4 Sr at 2.73 Å
O ×1; neighbours 2 Cu at 1.92 Å, 4 Ba at 2.86 Å
O ×1; neighbours 2 Cu at 1.93 Å, 2 Sr at 2.77 Å, 2 Ba at 2.92 Å
Volume 344.0 Å³ per formula unit, formation energy -54.10 eV per formula unit

---

### Ba5Sr2Cu5Nd8O25
Space group Pmc2_1 (No. 26), 90 atoms in the conventional cell
Cell: a = 5.773 Å, b = 6.675 Å, c = 33.373 Å
Ba ×2; neighbours 10 O at 2.89–3.00 Å
Ba ×2; neighbours 10 O at 2.85–2.94 Å
Ba ×2; neighbours 10 O at 2.89–2.93 Å
Ba ×2; neighbours 10 O at 2.88–2.98 Å
Ba ×2; neighbours 10 O at 2.89–2.98 Å
Sr ×2; neighbours 8 O at 2.41–2.64 Å
Sr ×2; neighbours 8 O at 2.45–2.63 Å
Nd ×2; neighbours 8 O at 2.27–2.64 Å
Nd ×2; neighbours 8 O at 2.28–2.64 Å
Nd ×2; neighbours 8 O at 2.38–2.58 Å
Nd ×2; neighbours 8 O at 2.32–2.57 Å
Nd ×2; neighbours 8 O at 2.30–2.58 Å
Nd ×2; neighbours 8 O at 2.29–2.59 Å
Nd ×2; neighbours 8 O at 2.32–2.58 Å
Nd ×2; neighbours 8 O at 2.27–2.64 Å
Cu ×2; neighbours 4 O at 1.90 Å
Cu ×2; neighbours 4 O at 1.82 Å
Cu ×2; neighbours 4 O at 1.92 Å
Cu ×2; neighbours 4 O at 1.92 Å
Cu ×2; neighbours 4 O at 1.92 Å
O ×2; neighbours 3 Nd at 2.42–2.47 Å, 1 Sr at 2.58 Å, 2 Ba at 2.89 Å
O ×2; neighbours 3 Nd at 2.40–2.46 Å, 1 Sr at 2.54 Å, 2 Ba at 2.89 Å
O ×2; neighbours 3 Nd at 2.43–2.48 Å, 1 Sr at 2.52 Å, 2 Ba at 2.89 Å
O ×2; neighbours 4 Nd at 2.44–2.48 Å, 2 Ba at 2.89 Å
O ×2; neighbours 3 Nd at 2.34–2.53 Å, 1 Sr at 2.59 Å, 2 Ba at 2.89 Å
O ×4; neighbours 1 Cu at 1.90 Å, 1 Sr at 2.41 Å, 2 Nd at 2.48–2.54 Å, 2 Ba at 2.90–2.95 Å
O ×4; neighbours 1 Cu at 1.83 Å, 3 Nd at 2.38–2.64 Å, 2 Ba at 2.93–3.00 Å
O ×4; neighbours 1 Cu at 1.92 Å, 3 Nd at 2.32–2.59 Å, 2 Ba at 2.91–2.94 Å
O ×4; neighbours 1 Cu at 1.92 Å, 2 Nd at 2.27–2.58 Å, 1 Sr at 2.63 Å, 2 Ba at 2.89–2.93 Å
O ×4; neighbours 1 Cu at 1.92 Å, 2 Nd at 2.28–2.57 Å, 1 Sr at 2.63 Å, 2 Ba at 2.88 Å
O ×4; neighbours 1 Cu at 1.92 Å, 2 Nd at 2.29–2.54 Å, 1 Sr at 2.64 Å, 2 Ba at 2.85–2.97 Å
O ×4; neighbours 1 Cu at 1.92 Å, 2 Nd at 2.30–2.55 Å, 1 Sr at 2.62 Å, 2 Ba at 2.87–2.94 Å
O ×4; neighbours 1 Cu at 1.92 Å, 3 Nd at 2.32–2.58 Å, 2 Ba at 2.92–2.98 Å
O ×4; neighbours 1 Cu at 1.91 Å, 3 Nd at 2.27–2.64 Å, 2 Ba at 2.91–2.98 Å

FREE - Special Report - How to Reposition Your Business for a Post-2020 World
Essential reading for all technology and engineering groups. How to reposition your business to thrive in a post-2020 world.
Here is the exact system that I use with my private clients to turbocharge their business development function.
Would you like to implement this system in YOUR organisation? - FIND OUT MORE

~~~
# Relaxed crystal structures (calculated, ±0.05 eV per atom)

### Na2S2O7
Space group P-1 (No. 2), 22 atoms in the conventional cell
Cell: a = 6.716 Å, b = 6.772 Å, c = 6.797 Å, α = 83.77 °, β = 63.14 °, γ = 83.59 °
Na ×2 at 0.7715 0.8638 0.1787; neighbours 7 O at 2.36–2.93 Å
Na ×2 at 0.3846 0.3352 0.2431; neighbours 7 O at 2.30–2.94 Å
S ×2 at 0.2663 0.8414 0.2526; neighbours 4 O at 1.44–1.61 Å
S ×2 at 0.1398 0.6410 0.6872; neighbours 4 O at 1.44–1.65 Å
O ×2 at 0.2344 0.4470 0.6073; neighbours 1 S at 1.44 Å, 2 Na at 2.39–2.42 Å
O ×2 at 0.7093 0.2407 0.2880; neighbours 1 S at 1.44 Å, 2 Na at 2.35–2.67 Å
O ×2 at 0.9164 0.6428 0.8642; neighbours 1 S at 1.44 Å, 2 Na at 2.43–2.50 Å
O ×2 at 0.0841 0.7611 0.4912; neighbours 2 S at 1.61–1.65 Å, 1 Na at 2.94 Å
O ×2 at 0.3825 0.9902 0.2890; neighbours 1 S at 1.45 Å, 2 Na at 2.32–2.45 Å
O ×2 at 0.5841 0.3282 0.8484; neighbours 1 S at 1.45 Å, 3 Na at 2.30–2.93 Å
O ×2 at 0.8763 0.0819 0.8484; neighbours 1 S at 1.44 Å, 2 Na at 2.36–2.41 Å
Volume 136.7 Å³ per formula unit, formation energy -20.41 eV per formula unit

### Er3Ag2Pb4
Space group Cm (No. 8), 36 atoms in the conventional cell
Cell: a = 8.260 Å, b = 4.777 Å, c = 23.329 Å, β = 90.10 °
Er ×2 at 0.9996 0.0000 0.7640; neighbours 6 Pb at 3.14–3.95 Å, 6 Ag at 3.19 Å, 2 Er at 3.25–4.31 Å
Er ×2 at 0.0001 0.0000 0.4235; neighbours 9 Pb at 3.13–3.92 Å, 3 Ag at 3.51 Å, 2 Er at 3.63–4.22 Å
Er ×2 at 0.4998 0.5000 0.0868; neighbours 9 Pb at 3.14–3.95 Å, 3 Ag at 3.52 Å, 2 Er at 3.64–4.29 Å
Er ×2 at 0.0000 0.0000 0.9031; neighbours 6 Pb at 3.12–3.92 Å, 6 Ag at 3.20 Å, 2 Er at 3.25–4.29 Å
Er ×2 at 0.0002 0.0000 0.5792; neighbours 3 Ag at 3.11 Å, 9 Pb at 3.13–3.94 Å, 2 Er at 3.63–4.31 Å
Er ×2 at 0.0000 0.0000 0.2428; neighbours 9 Pb at 3.10–3.87 Å, 3 Ag at 3.11 Å, 2 Er at 3.64–4.22 Å
Ag ×2 at 0.3330 0.0000 0.8333; neighbours 3 Ag at 2.76 Å, 1 Pb at 3.12 Å, 6 Er at 3.19 Å
Ag ×2 at 0.3335 0.0000 0.5170; neighbours 3 Pb at 2.83 Å, 6 Er at 3.11–3.52 Å
Ag ×2 at 0.3331 0.0000 0.1809; neighbours 3 Pb at 2.83 Å, 6 Er at 3.11–3.53 Å
Ag ×2 at 0.6666 0.0000 0.8333; neighbours 3 Ag at 2.76 Å, 1 Pb at 3.09 Å, 6 Er at 3.19 Å
Pb ×2 at 0.6669 0.0000 0.4894; neighbours 3 Ag at 2.83 Å, 6 Er at 3.15–3.46 Å, 1 Pb at 3.58 Å
Pb ×2 at 0.6666 0.0000 0.1526; neighbours 3 Ag at 2.83 Å, 6 Er at 3.15–3.47 Å, 1 Pb at 3.53 Å
Pb ×2 at 0.6667 0.0000 0.9659; neighbours 3 Pb at 3.05 Å, 1 Ag at 3.09 Å, 6 Er at 3.12–3.95 Å
Pb ×2 at 0.6667 0.0000 0.6429; neighbours 4 Pb at 3.06–3.58 Å, 6 Er at 3.13–3.95 Å
Pb ×2 at 0.6668 0.0000 0.3039; neighbours 4 Pb at 3.04–3.53 Å, 6 Er at 3.10–3.92 Å
Pb ×2 at 0.3330 0.0000 0.6998; neighbours 3 Pb at 3.06 Å, 1 Ag at 3.12 Å, 6 Er at 3.14–3.94 Å
Pb ×2 at 0.3333 0.0000 0.3594; neighbours 3 Pb at 3.04 Å, 6 Er at 3.13–3.87 Å
Pb ×2 at 0.3331 0.0000 0.0221; neighbours 3 Pb at 3.05 Å, 6 Er at 3.14–3.92 Å
Volume 230.1 Å³ per formula unit, formation energy -2.47 eV per formula unit
~~~

Business Development System
Business Development System
About Aidan Montague.
Aidan Montague is a Professional Engineer by
background and a Member of the Institution of
Engineers, Australia. He has more than 25 years
in sales and marketing operations with a strong
technology and internet background.
Aidan was instrumental in the establishment and growth of
the Australian arm of the internet / communications
global giant, Cisco Systems.
He also has had extensive Board experience on both ASX listed and private companies in Australia. Find Out More
They Say
David Barker
Co- Founder and Senior VP, Ranlytics Pty Ltd – NSW, Australia – Technology Start-up
" Aidan has given our Company some excellent guidance during a recent period leading up to a successful capital raising. I have held leadership positions in some of the world’s largest technology companies and Aidan’s unique, engineering approach to marketing and business growth, is the most practical and effective that I have encountered. We are now well positioned to attack the global market and his advice has helped us enormously."
Carl Jackson
CEO OZSALE - Leading eCommerce Store, Sydney NSW
" I have been blown away by Aidan’s depth of knowledge in online sales and marketing. He really knows how to drive traffic and convert to sales“
John Despott
Executive Chairman, Last Yard (formerly Sign IQ) – Perth, WA, - “Shopper Conversion” - Technology Company
" I have just finished Aidan’s little “Book of Gems” and I like the thinking and methodology a lot. I firmly believe it can help drive our transformation from a local technology company to a serious global player. I have now shared copies with all my C-level executives. A fantastic book!”
Fiona Morgan
Managing Director, Mintrex Engineering Your Success - Mining,WA
" Aidan has enthusiastically imparted his systems and high-level thinking and I look forward to our continuing association”
David Westerman
Former MD, State Custodians Home Loans, NSW Australia – Non-Bank Home Loan Provider
" This has been a major growth year for State Custodians, and Aidan's online marketing guidance has been invaluable”